== Given ==
~~~
Bond dissociation enthalpy by substituent, calculated (isolated molecules, 298.15 K, machine-learned potential, ±1.8 kJ/mol)

substituent	molecule	product	bond dissociation enthalpy (kJ/mol)
isopropenyl	C=C(C)c1ccc(F)cc1	C=C(C)c1c[c]c(F)cc1 + [H]	481
allyl	C=CCc1ccc(F)cc1	C=CCc1c[c]c(F)cc1 + [H]	481
vinyl	C=Cc1ccc(F)cc1	C=Cc1c[c]c(F)cc1 + [H]	481
bromo	Fc1ccc(Br)cc1	Fc1[c]cc(Br)cc1 + [H]	483
formyl	O=Cc1ccc(F)cc1	O=Cc1c[c]c(F)cc1 + [H]	484

substituent	molecule	product	bond dissociation enthalpy (kJ/mol)
4-nitrophenyl	CC(=O)CC(Br)Cc1ccc([N+](=O)[O-])cc1	CC(=O)C[CH]Br + [CH2]c1ccc([N+](=O)[O-])cc1	325
dimethylphosphino	CC(=O)CC(Br)CP(C)C	CC(=O)C[CH]Br + [CH2]P(C)C	354
hydroxy	CC(=O)CC(Br)CO	CC(=O)C[CH]Br + [CH2]O	369
2-hydroxyethyl	CC(=O)CC(Br)CCCO	CC(=O)C[CH]Br + [CH2]CCO	377
H	CC(=O)CC(C)Br	CC(=O)C[CH]Br + [CH3]	377

substituent	molecule	product	bond dissociation enthalpy (kJ/mol)
vinyl	C=CCC(N)CS	[CH2]C=C + N[CH]CS	284
methoxy	COCC(N)CS	[CH2]OC + N[CH]CS	331
carboxy	NC(CS)CC(=O)O	N[CH]CS + [CH2]C(=O)O	332
chloro	NC(CS)CCl	N[CH]CS + [CH2]Cl	340
bromo	NC(CS)CBr	N[CH]CS + [CH2]Br	346

-----

Computed forces (±0.9 kJ/mol/Å), one bond to hydrogen stretched or pressed. Atoms in the order of the SMILES, hydrogens last

molecule                  bond    relaxed length (Å)  length (Å)  force on H, away from its neighbour (kJ/mol/Å)  energy above the relaxed shape (kJ/mol)
CC[C@@H]1N[C@H]1C(N)=O    C1–H10  1.090               1.417       -427.9                                          95.0
OCCC/N=C\C(F)(F)F         C4–H17  1.090               1.417       -432.3                                          95.6
C/C=C\NC(C)=O             C3–H12  1.079               1.187       -278.3                                          16.8
CC/C=C\[C@@H]1C[C@@H]1Br  C2–H12  1.093               0.963       600.6                                           34.5

-----

## Conformers of CO[SiH2]C1CC1, calculated (isolated molecules, atoms numbered as in the SMILES, hydrogens last, ±0.4 kJ/mol)

| conformer | shape | energy above the lowest (kJ/mol) |
| --- | --- | --- |
| 1 | C1-O2-Si3-C4 -59°; O2-Si3-C4-C5 87° | 0.00 |
| 2 | C1-O2-Si3-C4 -180°; O2-Si3-C4-C5 -34° | 1.31 |
| 3 | C1-O2-Si3-C4 178°; O2-Si3-C4-C5 152° | 1.58 |
| 4 | C1-O2-Si3-C4 64°; O2-Si3-C4-C5 77° | 2.69 |
| 5 | C1-O2-Si3-C4 -101°; O2-Si3-C4-C5 -38° | 5.63 |
~~~

== Exercise ==
Which lines above have "forces" in them? List them unchanged.

== Solution ==
Computed forces (±0.9 kJ/mol/Å), one bond to hydrogen stretched or pressed. Atoms in the order of the SMILES, hydrogens last

The Problem with Kegels
Most people with pelvic floor issues are not simply suffering from muscle weakness, but rather from a tightness or shortening of the pelvic floor muscles (See Too Long, Too Short or Just Right? for more info). Most often, the muscles need to be released and trained to relax first, prior to any strengthening.
Simply having a strong pelvic floor
contraction does not necessarily mean that the muscles are functioning
appropriately. I have many patients who are able to produce a very strong
pelvic floor contraction yet still experience urinary leaking, prolapse, lack
of sexual orgasm, or pelvic pain. The ability of the pelvic floor muscles to
perform their desired roles depends on the tensegrity of the entire web and
function of all of the surrounding structures, especially the gluteals, diaphragm, and
core abdominals.
Another difficulty with practicing Kegels
is that it is often hard to know if you are doing the exercise correctly since
it is not easy to see movement created by the muscles and most of us have
limited awareness of how the muscles contract. A literature review published in
2010 showed that pelvic floor exercise programs were much more effective when
they consulted a pelvic health physiotherapist or continence nurse to learn how
to perform the exercises, compared to learning the exercises from a pamphlet[1].
Without proper instruction, it is sometimes hard to tell if you are doing the
exercises correctly and some women are actually doing more harm than good –
creating pressure and bearing downwards on the pelvic organs and muscles.
How do the Pelvic Floor Muscles Work?
The pelvic floor muscles contract (and lift) in
response to loads placed upon them in order to support the weight of your
pelvic organs, close openings and allow for healthy sexual function. The degree
of pelvic floor muscle contraction is dependant on your position and how
you are moving. Since gravity (as far as we know) is vertical, whenever you are upright, these muscles are constantly working
and responding to the loads above them.
This diagram shows how gravity acts vertically on the muscles of the pelvic floor. The picture on the left is what I was trying to draw and yes the muscles should attach higher up anteriorly. Sorry! Pretty close though.. amiright? ;)
Ideally, this is how the muscles should react to gravity to help support the weight of the pelvic organs and perform their various functions.
If you are carrying a weight, walking or squatting, then the pelvic floor is working at a higher level than if you are simply sitting, or lying down. Therefore, doing isolated contractions to strengthen your pelvic floor may be too much, and at the same time, not enough. You may be generating too much tension in the (already tight) pelvic floor muscles compared the loads being placed on them. Additionally, as a primarily sedentary culture, we do not allow the pelvic floor muscles the opportunity to experience a variety of loads (in a range of different positions) throughout the day, every day.
The Pelvic Floor and your Butt
The smooth functioning of the pelvic floor
muscles depends on the health of all of the surrounding muscles and tissues,
particularly those of the gluteals, i.e. your butt. One of the
functions of the gluteus maximus is to stabilise
the sacrum, pulling it back and out. This action
provides a stable anchor point for the pelvic floor muscles to work from, allowing for the best functional leverage as the muscles become taut in order to support the
pelvic organs and close various openings. If the gluteal
muscles are not working appropriately when the pelvic floor muscles contract,
the result becomes net movement of the tailbone
towards the pubic bone, resulting in a much less
effective action of the pelvic floor.
This is my very sophisticated attempt at showing how the gluteal muscles help to stabilize the sacrum by pulling backwards while the pelvic floor is contracting, with a net result of a functional pelvic floor action against gravity. This happens when you are upright and moving, especially when you are squatting and walking - if you are using your butt. (This is an ideal situation!)
And how, in the absence of the butt contraction/stabilisation, the sacrum will be pulled forward as the pelvic floor muscles contract (as seen when doing Kegels if you are lying down or sitting). This results in a less functional contraction with decreased support against gravity and suboptimal control of the bladder and bowel. (Not an ideal situation)
Over time, the pelvic floor muscles can become shorter (adapting to the most frequented shape of the pelvis) causing the
sacrum to rest even closer toward the front of the pubic bone and resulting in a more
narrow pelvic outlet - not so great for birthing mechanics! When this becomes
the default position of the sacrum, the muscles are not longer able to contract as effectively. Similarly, the mobility of the spine and pelvis is
decreased, inhibiting the action of the gluteals,
and pressures within the abdominal and pelvic areas are no longer able to be maintained.
In summary, Kegel contractions can be helpful to bring your awareness to the muscles and to learn how to control them. However, repetitive Kegel contractions every day for the rest of your life are not necessary to maintain functional pelvic floor strength. Rather, these muscles (and your whole body) must to first be restored to their correct length and tension and will be functionally strengthened via a variety of movement every day. So go get moving!
For more detailed info about pelvic floors, how to use your butt and more, visit Katy Bowman's blog or read her amazing book "Move Your DNA".
For more detailed info about pelvic floors, how to use your butt and more, visit Katy Bowman's blog or read her amazing book "Move Your DNA".
[1] Price, N., Dawood, R. & Jackson, S. (2010) Pelvic Floor
Exercise in Urinary Incontinence: A Systematic Literature Review', Maturitas, 10.1016/j.maturitas.2010.08.004.